Input.
'''
Relaxed crystal structure (calculated, from a machine-learned potential, ±3 kJ/mol per atom)

### AlCl3O6
Space group P1 (No. 1), 20 atoms in the conventional cell
Cell: a = 5.445 Å, b = 9.344 Å, c = 9.358 Å, α = 109.08 °, β = 100.53 °, γ = 100.37 °
Al ×1 at 0.4474 0.8995 0.9975; neighbours 4 O at 1.82–1.84 Å, 1 Cl at 2.07 Å
Al ×1 at 0.9470 0.9977 0.8994; neighbours 4 O at 1.82–1.84 Å, 1 Cl at 2.07 Å
Cl ×1 at 0.9874 0.6242 0.4295; neighbours 1 Cl at 1.99 Å
Cl ×1 at 0.0843 0.1410 0.7878; neighbours 1 Al at 2.07 Å
Cl ×1 at 0.7442 0.7481 0.5053; neighbours 1 Cl at 1.99 Å
Cl ×1 at 0.2440 0.5055 0.7481; neighbours 1 Cl at 1.99 Å
Cl ×1 at 0.5858 0.7876 0.1405; neighbours 1 Al at 2.07 Å
Cl ×1 at 0.4882 0.4310 0.6248; neighbours 1 Cl at 1.99 Å
O ×1 at 0.9175 0.5141 0.9978; neighbours 1 O at 1.21 Å
O ×1 at 0.1059 0.8397 0.8968; neighbours 2 Al at 1.82–1.84 Å
O ×1 at 0.2380 0.9931 0.4137; neighbours 1 O at 1.21 Å
O ×1 at 0.1804 0.3270 0.2114; neighbours 1 O at 1.21 Å
O ×1 at 0.6907 0.0564 0.9892; neighbours 2 Al at 1.82 Å
O ×1 at 0.8532 0.2042 0.4240; neighbours 1 O at 1.21 Å
O ×1 at 0.6057 0.8968 0.8396; neighbours 2 Al at 1.82–1.84 Å
O ×1 at 0.7370 0.4146 0.9928; neighbours 1 O at 1.21 Å
O ×1 at 0.4154 0.9976 0.5150; neighbours 1 O at 1.21 Å
O ×1 at 0.1911 0.9895 0.0562; neighbours 2 Al at 1.82 Å
O ×1 at 0.3556 0.4218 0.2041; neighbours 1 O at 1.21 Å
O ×1 at 0.6811 0.2108 0.3266; neighbours 1 O at 1.21 Å
Volume 213.7 Å³ per formula unit, formation energy -663 kJ/mol

* * *

Crystal structure (computed, from a machine-learned potential, ±0.03 eV/atom)

### Rb2LiNbF6
Space group I4/mmm (No. 139), 20 atoms in the conventional cell
Cell: a = 5.842 Å, c = 8.482 Å
Rb ×4 at 0.5000 0.0000 0.2500; neighbours 12 F at 2.92–2.96 Å
Li ×2 at 0.5000 0.5000 0.0000; neighbours 6 F at 2.08–2.10 Å
Nb ×2 at 0.5000 0.5000 0.5000; neighbours 6 F at 2.05–2.14 Å
F ×8 at 0.2482 0.7518 0.0000; neighbours 1 Nb at 2.05 Å, 1 Li at 2.08 Å, 4 Rb at 2.96 Å
F ×4 at 0.0000 0.0000 0.2521; neighbours 1 Li at 2.10 Å, 1 Nb at 2.14 Å, 4 Rb at 2.92 Å
Volume 144.7 Å³ per formula unit, formation energy -3.034 eV/atom
'''

To do.
Write out the material above again, unchanged.

Result.
Relaxed crystal structure (calculated, from a machine-learned potential, ±3 kJ/mol per atom)

### AlCl3O6
Space group P1 (No. 1), 20 atoms in the conventional cell
Cell: a = 5.445 Å, b = 9.344 Å, c = 9.358 Å, α = 109.08 °, β = 100.53 °, γ = 100.37 °
Al ×1 at 0.4474 0.8995 0.9975; neighbours 4 O at 1.82–1.84 Å, 1 Cl at 2.07 Å
Al ×1 at 0.9470 0.9977 0.8994; neighbours 4 O at 1.82–1.84 Å, 1 Cl at 2.07 Å
Cl ×1 at 0.9874 0.6242 0.4295; neighbours 1 Cl at 1.99 Å
Cl ×1 at 0.0843 0.1410 0.7878; neighbours 1 Al at 2.07 Å
Cl ×1 at 0.7442 0.7481 0.5053; neighbours 1 Cl at 1.99 Å
Cl ×1 at 0.2440 0.5055 0.7481; neighbours 1 Cl at 1.99 Å
Cl ×1 at 0.5858 0.7876 0.1405; neighbours 1 Al at 2.07 Å
Cl ×1 at 0.4882 0.4310 0.6248; neighbours 1 Cl at 1.99 Å
O ×1 at 0.9175 0.5141 0.9978; neighbours 1 O at 1.21 Å
O ×1 at 0.1059 0.8397 0.8968; neighbours 2 Al at 1.82–1.84 Å
O ×1 at 0.2380 0.9931 0.4137; neighbours 1 O at 1.21 Å
O ×1 at 0.1804 0.3270 0.2114; neighbours 1 O at 1.21 Å
O ×1 at 0.6907 0.0564 0.9892; neighbours 2 Al at 1.82 Å
O ×1 at 0.8532 0.2042 0.4240; neighbours 1 O at 1.21 Å
O ×1 at 0.6057 0.8968 0.8396; neighbours 2 Al at 1.82–1.84 Å
O ×1 at 0.7370 0.4146 0.9928; neighbours 1 O at 1.21 Å
O ×1 at 0.4154 0.9976 0.5150; neighbours 1 O at 1.21 Å
O ×1 at 0.1911 0.9895 0.0562; neighbours 2 Al at 1.82 Å
O ×1 at 0.3556 0.4218 0.2041; neighbours 1 O at 1.21 Å
O ×1 at 0.6811 0.2108 0.3266; neighbours 1 O at 1.21 Å
Volume 213.7 Å³ per formula unit, formation energy -663 kJ/mol

* * *

Crystal structure (computed, from a machine-learned potential, ±0.03 eV/atom)

### Rb2LiNbF6
Space group I4/mmm (No. 139), 20 atoms in the conventional cell
Cell: a = 5.842 Å, c = 8.482 Å
Rb ×4 at 0.5000 0.0000 0.2500; neighbours 12 F at 2.92–2.96 Å
Li ×2 at 0.5000 0.5000 0.0000; neighbours 6 F at 2.08–2.10 Å
Nb ×2 at 0.5000 0.5000 0.5000; neighbours 6 F at 2.05–2.14 Å
F ×8 at 0.2482 0.7518 0.0000; neighbours 1 Nb at 2.05 Å, 1 Li at 2.08 Å, 4 Rb at 2.96 Å
F ×4 at 0.0000 0.0000 0.2521; neighbours 1 Li at 2.10 Å, 1 Nb at 2.14 Å, 4 Rb at 2.92 Å
Volume 144.7 Å³ per formula unit, formation energy -3.034 eV/atom